Give each line further down that contains "P2_1".

+++
Crystal structures (calculated, from a machine-learned potential, ±5 kJ/mol per atom)

### CrOs2Al
Space group Cm (No. 8), 8 atoms in the conventional cell
Cell: a = 9.231 Å, b = 2.860 Å, c = 4.354 Å, β = 110.75 °
Al ×2 at 0.7493 0.0000 0.2009; neighbours 7 Os at 2.57–2.64 Å, 4 Cr at 2.70–3.17 Å, 2 Al at 2.86 Å
Cr ×2 at 0.0017 0.5000 0.5526; neighbours 7 Os at 2.57–2.62 Å, 4 Al at 2.70–3.17 Å, 2 Cr at 2.86 Å
Os ×2 at 0.7485 0.5000 0.6910; neighbours 4 Al at 2.57–2.64 Å, 3 Cr at 2.57–2.61 Å, 6 Os at 2.71–3.22 Å
Os ×2 at 0.0004 0.0000 0.0554; neighbours 3 Al at 2.59–2.61 Å, 4 Cr at 2.59–2.62 Å, 6 Os at 2.71–3.22 Å
Volume 53.7 Å³ per formula unit, formation energy -19 kJ/mol

### Cs2NaBiI6
Space group Fm-3m (No. 225), 40 atoms in the conventional cell
Cell: a = 12.140 Å
Cs ×8 at 0.7500 0.2500 0.7500; neighbours 12 I at 4.29 Å
Na ×4 at 0.0000 0.0000 0.0000; neighbours 6 I at 3.04 Å
Bi ×4 at 0.5000 0.5000 0.5000; neighbours 6 I at 3.03 Å
I ×24 at 0.7493 0.0000 0.0000; neighbours 1 Bi at 3.03 Å, 1 Na at 3.04 Å, 4 Cs at 4.29 Å
Volume 447.3 Å³ per formula unit, formation energy -1126 kJ/mol

### NaO2
Space group Pnnm (No. 58), 6 atoms in the conventional cell
Cell: a = 4.340 Å, b = 5.507 Å, c = 3.361 Å
Na ×2 at 0.5000 0.0000 0.5000; neighbours 6 O at 2.36–2.41 Å
O ×4 at 0.3860 0.4186 0.5000; neighbours 1 O at 1.33 Å, 3 Na at 2.36–2.41 Å
Volume 40.2 Å³ per formula unit, formation energy -255 kJ/mol

### Re3Rh
Space group P-6m2 (No. 187), 4 atoms in the conventional cell
Cell: a = 2.746 Å, c = 8.768 Å
Re ×1 at 0.0000 0.0000 0.5000; neighbours 12 Re at 2.72–2.75 Å
Re ×2 at 0.6667 0.3333 0.2480; neighbours 3 Rh at 2.69 Å, 9 Re at 2.72–2.75 Å
Rh ×1 at 0.0000 0.0000 0.0000; neighbours 6 Re at 2.69 Å, 6 Rh at 2.75 Å
Volume 57.2 Å³ per formula unit, formation energy -29 kJ/mol

### ZnBiVO5
Space group P2_1/c (No. 14), 32 atoms in the conventional cell
Cell: a = 5.247 Å, b = 11.662 Å, c = 7.829 Å, β = 112.63 °
V ×4 at 0.3138 0.6493 0.0278; neighbours 4 O at 1.69–1.75 Å
Zn ×4 at 0.9492 0.9167 0.8272; neighbours 6 O at 2.01–2.22 Å
Bi ×4 at 0.4282 0.0929 0.8172; neighbours 6 O at 2.13–2.82 Å
O ×4 at 0.7548 0.0749 0.6743; neighbours 1 V at 1.72 Å, 1 Zn at 2.22 Å, 1 Bi at 2.39 Å
O ×4 at 0.2093 0.9321 0.6771; neighbours 1 V at 1.75 Å, 1 Zn at 2.12 Å, 1 Bi at 2.25 Å
O ×4 at 0.3435 0.1736 0.3717; neighbours 1 V at 1.69 Å, 1 Zn at 2.01 Å, 1 Bi at 2.82 Å
O ×4 at 0.7342 0.5248 0.4811; neighbours 2 Zn at 2.06–2.16 Å, 2 Bi at 2.13–2.21 Å
O ×4 at 0.8272 0.2839 0.5109; neighbours 1 V at 1.71 Å, 1 Zn at 2.06 Å, 1 Bi at 2.51 Å
Volume 110.5 Å³ per formula unit, formation energy -1475 kJ/mol

### Na6Al3Fe3Te4O24
Space group I-43d (No. 220), 160 atoms in the conventional cell
Cell: a = 12.301 Å
Na ×24 at 0.7500 0.6262 0.5000; neighbours 8 O at 2.38–2.63 Å
Al ×12 at 0.2500 0.6250 0.5000; neighbours 4 O at 1.78 Å
Fe ×12 at 0.7500 0.3750 0.5000; neighbours 4 O at 1.85 Å
Te ×16 at 0.2488 0.2512 0.7488; neighbours 6 O at 1.90 Å
O ×48 at 0.7899 0.7844 0.3949; neighbours 1 Al at 1.78 Å, 1 Te at 1.91 Å, 2 Na at 2.39–2.63 Å
O ×48 at 0.2011 0.2215 0.6047; neighbours 1 Fe at 1.85 Å, 1 Te at 1.90 Å, 2 Na at 2.38–2.51 Å
Volume 465.4 Å³ per formula unit, formation energy -7591 kJ/mol

* * *

Polymorphs of Cr3Os (±3 kJ/mol)

1) Cmmm, 50.7 Å³ per formula unit, relative energy 46.8 kJ/mol; a = 2.896 Å, b = 4.257 Å, c = 8.218 Å
   Cr (0.000, 0.000, 0.241): 10 Cr at 2.45–2.91 Å, 4 Os at 2.58–3.01 Å
   Cr (0.000, 0.500, 0.000): 14 Cr at 2.45–2.91 Å
+++

Space group P2_1/c (No. 14), 32 atoms in the conventional cell